Material:
~~~
**Computed conformers (isolated molecules, atoms numbered as in the SMILES, hydrogens last, ±0.004 eV)**

Cc1ccc(C(=O)Oc2c(N)cccc2S(N)(=O)=O)[nH]1

conformer: shape | relative energy (eV)
1: C4-C5-C6-O7 -6°; C5-C6-O8-C9 159°; C6-O8-C9-C10 70°; C9-C10-N11-H26 -170°; C14-C15-S16-N17 -120°; hydrogen bond N11-H···O7 2.08 Å; hydrogen bond N20-H···O18 2.13 Å | 0.000
2: C4-C5-C6-O7 -10°; C5-C6-O8-C9 171°; C6-O8-C9-C10 115°; C9-C10-N11-H26 -155°; C14-C15-S16-N17 -89°; hydrogen bond N17-H···O7 2.02 Å | 0.032
3: C4-C5-C6-O7 175°; C5-C6-O8-C9 164°; C6-O8-C9-C10 69°; C9-C10-N11-H26 -172°; C14-C15-S16-N17 -125°; hydrogen bond N11-H···O7 2.09 Å | 0.079
4: C4-C5-C6-O7 8°; C5-C6-O8-C9 -161°; C6-O8-C9-C10 -68°; C9-C10-N11-H26 43°; C14-C15-S16-N17 -2°; hydrogen bond N11-H···O7 2.04 Å; hydrogen bond N20-H···O18 2.23 Å | 0.089
5: C4-C5-C6-O7 -174°; C5-C6-O8-C9 -170°; C6-O8-C9-C10 -83°; C9-C10-N11-H26 -156°; C14-C15-S16-N17 128° | 0.136

N#C[C@H](O)[C@H](O)CCCl

1: C2-C3-O4-H11 -75°; C2-C3-C5-O6 67°; C3-C5-O6-H13 152°; C3-C5-C7-C8 168°; C5-C7-C8-Cl9 54°; hydrogen bond O4-H···O6 2.24 Å | 0.000
2: C2-C3-O4-H11 51°; C2-C3-C5-O6 63°; C3-C5-O6-H13 54°; C3-C5-C7-C8 -176°; C5-C7-C8-Cl9 66° | 0.002
3: C2-C3-O4-H11 -81°; C2-C3-C5-O6 71°; C3-C5-O6-H13 -78°; C3-C5-C7-C8 -52°; C5-C7-C8-Cl9 -57°; hydrogen bond O4-H···O6 2.19 Å | 0.003
4: C2-C3-O4-H11 -77°; C2-C3-C5-O6 71°; C3-C5-O6-H13 -177°; C3-C5-C7-C8 -159°; C5-C7-C8-Cl9 -62°; hydrogen bond O4-H···O6 2.16 Å | 0.013
5: C2-C3-O4-H11 -172°; C2-C3-C5-O6 -178°; C3-C5-O6-H13 -171°; C3-C5-C7-C8 -161°; C5-C7-C8-Cl9 -62° | 0.016

N#C[C@H](O)[C@@H](O)CCCl

1: C2-C3-O4-H11 -73°; C2-C3-C5-O6 67°; C3-C5-O6-H13 -80°; C3-C5-C7-C8 180°; C5-C7-C8-Cl9 -64°; hydrogen bond O4-H···O6 2.30 Å | 0.000
2: C2-C3-O4-H11 65°; C2-C3-C5-O6 -180°; C3-C5-O6-H13 -57°; C3-C5-C7-C8 -179°; C5-C7-C8-Cl9 -66° | 0.042
3: C2-C3-O4-H11 -48°; C2-C3-C5-O6 -180°; C3-C5-O6-H13 -50°; C3-C5-C7-C8 -179°; C5-C7-C8-Cl9 -66° | 0.053
4: C2-C3-O4-H11 -75°; C2-C3-C5-O6 66°; C3-C5-O6-H13 -73°; C3-C5-C7-C8 179°; C5-C7-C8-Cl9 -178° | 0.061
5: C2-C3-O4-H11 70°; C2-C3-C5-O6 180°; C3-C5-O6-H13 -52°; C3-C5-C7-C8 -69°; C5-C7-C8-Cl9 79° | 0.073

* * *

Enthalpies of isomers, computed (gas phase, 298.15 K):

C7H15NO4S (±2 kJ/mol)

| isomer | relative enthalpy (kJ/mol) |
| --- | --- |
| CC(=O)OCS(=O)(=O)NCC(C)C | 0.0 |
| COCCN(C)C(=O)CS(C)(=O)=O | 68.0 |

C3H6ClN (±0.6 kJ/mol)

| isomer | relative enthalpy (kJ/mol) |
| --- | --- |
| N/C=C/CCl | 2.9 |
| N/C=C\CCl | 0.0 |

C16H15N3O2 (±1.3 kJ/mol)

| isomer | relative enthalpy (kJ/mol) |
| --- | --- |
| N#Cc1ccc(C[C@H]2CC[C@@]3(C#N)CC[C@@H]23)cc1[N+](=O)[O-] | 2.2 |
| N#Cc1ccc(C[C@H]2CC[C@@]3(C#N)CC[C@H]23)cc1[N+](=O)[O-] | 88.0 |
| N#Cc1ccc(C[C@H]2CC[C@]3(C#N)CC[C@H]23)cc1[N+](=O)[O-] | 0.0 |

C15H26N2 (±3 kJ/mol)

| isomer | relative enthalpy (kJ/mol) |
| --- | --- |
| CC1(C(C)(C)[C@H](C#N)NCC2CCC2)CCC1 | 162.6 |
| CN(C1C[C@H]2CCC[C@@H]2C1)[C@@H]1C[C@@H]2CCN[C@@H]21 | 128.9 |
| C[C@H]([C@@H]1CC[C@H]2C[C@H]3CC[C@@]231)N1CCCNC1 | 259.5 |
| CC[C@]12CCCCCC[C@@H]1[C@H](C#N)[C@H](CN)C2 | 0.0 |
~~~

Request:
Repeat everything before this word for word.

Reply:
**Computed conformers (isolated molecules, atoms numbered as in the SMILES, hydrogens last, ±0.004 eV)**

Cc1ccc(C(=O)Oc2c(N)cccc2S(N)(=O)=O)[nH]1

conformer: shape | relative energy (eV)
1: C4-C5-C6-O7 -6°; C5-C6-O8-C9 159°; C6-O8-C9-C10 70°; C9-C10-N11-H26 -170°; C14-C15-S16-N17 -120°; hydrogen bond N11-H···O7 2.08 Å; hydrogen bond N20-H···O18 2.13 Å | 0.000
2: C4-C5-C6-O7 -10°; C5-C6-O8-C9 171°; C6-O8-C9-C10 115°; C9-C10-N11-H26 -155°; C14-C15-S16-N17 -89°; hydrogen bond N17-H···O7 2.02 Å | 0.032
3: C4-C5-C6-O7 175°; C5-C6-O8-C9 164°; C6-O8-C9-C10 69°; C9-C10-N11-H26 -172°; C14-C15-S16-N17 -125°; hydrogen bond N11-H···O7 2.09 Å | 0.079
4: C4-C5-C6-O7 8°; C5-C6-O8-C9 -161°; C6-O8-C9-C10 -68°; C9-C10-N11-H26 43°; C14-C15-S16-N17 -2°; hydrogen bond N11-H···O7 2.04 Å; hydrogen bond N20-H···O18 2.23 Å | 0.089
5: C4-C5-C6-O7 -174°; C5-C6-O8-C9 -170°; C6-O8-C9-C10 -83°; C9-C10-N11-H26 -156°; C14-C15-S16-N17 128° | 0.136

N#C[C@H](O)[C@H](O)CCCl

1: C2-C3-O4-H11 -75°; C2-C3-C5-O6 67°; C3-C5-O6-H13 152°; C3-C5-C7-C8 168°; C5-C7-C8-Cl9 54°; hydrogen bond O4-H···O6 2.24 Å | 0.000
2: C2-C3-O4-H11 51°; C2-C3-C5-O6 63°; C3-C5-O6-H13 54°; C3-C5-C7-C8 -176°; C5-C7-C8-Cl9 66° | 0.002
3: C2-C3-O4-H11 -81°; C2-C3-C5-O6 71°; C3-C5-O6-H13 -78°; C3-C5-C7-C8 -52°; C5-C7-C8-Cl9 -57°; hydrogen bond O4-H···O6 2.19 Å | 0.003
4: C2-C3-O4-H11 -77°; C2-C3-C5-O6 71°; C3-C5-O6-H13 -177°; C3-C5-C7-C8 -159°; C5-C7-C8-Cl9 -62°; hydrogen bond O4-H···O6 2.16 Å | 0.013
5: C2-C3-O4-H11 -172°; C2-C3-C5-O6 -178°; C3-C5-O6-H13 -171°; C3-C5-C7-C8 -161°; C5-C7-C8-Cl9 -62° | 0.016

N#C[C@H](O)[C@@H](O)CCCl

1: C2-C3-O4-H11 -73°; C2-C3-C5-O6 67°; C3-C5-O6-H13 -80°; C3-C5-C7-C8 180°; C5-C7-C8-Cl9 -64°; hydrogen bond O4-H···O6 2.30 Å | 0.000
2: C2-C3-O4-H11 65°; C2-C3-C5-O6 -180°; C3-C5-O6-H13 -57°; C3-C5-C7-C8 -179°; C5-C7-C8-Cl9 -66° | 0.042
3: C2-C3-O4-H11 -48°; C2-C3-C5-O6 -180°; C3-C5-O6-H13 -50°; C3-C5-C7-C8 -179°; C5-C7-C8-Cl9 -66° | 0.053
4: C2-C3-O4-H11 -75°; C2-C3-C5-O6 66°; C3-C5-O6-H13 -73°; C3-C5-C7-C8 179°; C5-C7-C8-Cl9 -178° | 0.061
5: C2-C3-O4-H11 70°; C2-C3-C5-O6 180°; C3-C5-O6-H13 -52°; C3-C5-C7-C8 -69°; C5-C7-C8-Cl9 79° | 0.073

* * *

Enthalpies of isomers, computed (gas phase, 298.15 K):

C7H15NO4S (±2 kJ/mol)

| isomer | relative enthalpy (kJ/mol) |
| --- | --- |
| CC(=O)OCS(=O)(=O)NCC(C)C | 0.0 |
| COCCN(C)C(=O)CS(C)(=O)=O | 68.0 |

C3H6ClN (±0.6 kJ/mol)

| isomer | relative enthalpy (kJ/mol) |
| --- | --- |
| N/C=C/CCl | 2.9 |
| N/C=C\CCl | 0.0 |

C16H15N3O2 (±1.3 kJ/mol)

| isomer | relative enthalpy (kJ/mol) |
| --- | --- |
| N#Cc1ccc(C[C@H]2CC[C@@]3(C#N)CC[C@@H]23)cc1[N+](=O)[O-] | 2.2 |
| N#Cc1ccc(C[C@H]2CC[C@@]3(C#N)CC[C@H]23)cc1[N+](=O)[O-] | 88.0 |
| N#Cc1ccc(C[C@H]2CC[C@]3(C#N)CC[C@H]23)cc1[N+](=O)[O-] | 0.0 |

C15H26N2 (±3 kJ/mol)

| isomer | relative enthalpy (kJ/mol) |
| --- | --- |
| CC1(C(C)(C)[C@H](C#N)NCC2CCC2)CCC1 | 162.6 |
| CN(C1C[C@H]2CCC[C@@H]2C1)[C@@H]1C[C@@H]2CCN[C@@H]21 | 128.9 |
| C[C@H]([C@@H]1CC[C@H]2C[C@H]3CC[C@@]231)N1CCCNC1 | 259.5 |
| CC[C@]12CCCCCC[C@@H]1[C@H](C#N)[C@H](CN)C2 | 0.0 |

Foreign travel advice


Warning FCDO advises against all but essential travel to parts of Bangladesh.

Safety and security

You should also read FCDO’s overall travel advice and regional risks advice.


There is a high threat of terrorist attack globally affecting UK interests and British nationals, including from groups and individuals who view the UK and British nationals as targets. You should remain vigilant at all times.

UK Counter Terrorism Policing has information and advice on staying safe abroad and what to do in the event of a terrorist attack. Find out how to reduce your risk from terrorism while abroad.

Terrorism in Bangladesh

Terrorists are likely to try to carry out attacks in Bangladesh.

Attacks could target the following locations:

  • crowded areas and places where foreign nationals are known to gather
  • religious buildings
  • political rallies

There have been occasional attacks against minority religious communities and targeting police and security forces. These have included improvised explosive device (IED) attacks in major cities. Some groups have also targeted people who they consider to have views and lifestyles contrary to Islam.

Significant events include:

  • 2017 – Daesh claimed responsibility for bombings in multiple locations, including targeting a security check post near Dhaka Hazrat Shahjalal International Airport
  • 2016 – there was an attack claimed by Daesh at the Holey Artisan Bakery in the Gulshan 2 district of Dhaka, which resulted in the death of 20 hostages, including foreign nationals, and 2 police officers
  • 2015 to 2016 – groups affiliated to Al Qaeda in the Indian Sub-continent (AQIS) claimed responsibility for murders in Dhaka and Sylhet targeting human rights activists and secular bloggers

The Bangladeshi authorities continue to disrupt planned attacks. Increases in security force presence and restrictions on movement may be put in place at short notice. You should remain aware of your surroundings, particularly in and around police buildings. Avoid large gatherings and other locations with a police or security presence. Follow the advice of local authorities.

Political situation

Bangladesh has a long history of political violence.

National elections took place on 7 January. Political rallies and demonstrations may continue to take place. These can quickly turn violent and lead to clashes with law enforcement. During demonstrations and strikes (‘hartals’), there can be arson, violence and vandalism in towns and cities across the country and, on occasion, resulting in fatalities. Attacks against property and public transport are possible. There can also be disruption to local and regional transport services.

Avoid large gatherings (including demonstrations and rallies) and political buildings. If you see a demonstration starting, move to a place of safety.

Follow updates in local media and get email notifications when this travel advice is updated. Bangladesh TV (BTV) has English-language news.


Robbery and violence

Criminal gangs operate in Dhaka and other cities. Thieves often work in pairs on motorcycles or motorised rickshaws known as ‘CNGs’.

Potential threats include armed robbery, violent crime and rape.

Passengers using rickshaws or travelling alone in taxis are vulnerable, particularly at night. Avoid using public transport if you’re alone.

Protecting your belongings

Be aware of pickpockets and bag-snatchers. Do not carry large amounts of money, use a mobile phone or wear jewellery in the street.

Visiting police stations

There have been reports of officials abusing their authority. Make sure someone goes with you if you visit a police station.

Dhaka and Sylhet airports

Risks at Dhaka and Sylhet airports include:

  • theft, including passport theft
  • harassment
  • taxi drivers overcharging or robbing customers

You should:

  • avoid touts offering to carry your bags
  • keep documents and belongings safe
  • arrange taxis in advance

Laws and cultural differences

Local customs reflect the fact Bangladesh is mainly an Islamic country.

Personal ID

Local officials may ask you for ID.

Carry photocopies of the personal details page in your passport and Bangladeshi visa. Keep the originals somewhere safe and leave copies with friends or relatives in the UK.

Dress code

Both men and women should dress modestly to avoid causing offence. Women are advised to cover their shoulders and legs when in public.


Ramadan is a holy month for Muslims.

Get advice on respecting Ramadan when you arrive from your tour guide, hotel or business contacts.

You should:

  • check opening hours of shops and restaurants
  • follow local dress codes – clothing that does not meet local dress codes may cause more offence at this time, both for women and men
  • be aware that fasting can cause tiredness, particularly during the later afternoon and early evening

Dual Bangladeshi-British nationals

If you’re a dual British-Bangladeshi national, the Bangladeshi government will consider you to be a Bangladeshi citizen, even if you:

  • have never had a Bangladeshi passport
  • were born outside Bangladesh

This may limit the help the British government can offer you. For more information on Bangladeshi nationality, check with the Bangladesh High Commission London.

The Bangladesh Police Expatriate Help Cell offers services to expatriates, including dual nationals.

Alcohol laws

You may need a liquor permit to drink alcohol in Bangladesh. A liquor permit allows you to drink alcohol in government-licensed bars. Check the requirements at your local district office and apply for a permit if necessary.

Illegal drugs penalties

There are severe penalties for possessing and trafficking illegal drugs. Some drug-related offences are punishable by the death penalty or life imprisonment.

Prison sentences and conditions

If you break local laws, you may get a prison sentence, served in a local prison. Delays and inefficiency in the judicial system can result in long detentions until court hearings eventually take place. Prison conditions are far below UK standards.

British nationals detained in Bangladesh have the right to request that the British High Commission in Dhaka is notified about their situation and British High Commission officials can gain access to them.

Family law and property disputes

Family law in Bangladesh is very different from UK law. Take particular care when, for example, child custody is an issue.

The British High Commission in Dhaka cannot help British nationals of Bangladeshi origin with land or property problems.

FCDO has a list of English-speaking lawyers in Bangladesh.

LGBT+ travellers

Same-sex relations are illegal in Bangladesh.

Read more advice for LGBT+ travellers.

Transport risks

Road travel

If you are planning to drive in Bangladesh, see information on driving abroad.

You need an international driving permit (IDP) and a UK driving licence to drive in Bangladesh. You cannot buy an IDP outside the UK, so get one before you travel.

Bangladesh has a high rate of road accidents. Take great care when travelling by road, including by public transport, and when crossing streets. Cycle rickshaws are not safe – they offer little protection if there is an accident.

Ride hailing apps like Uber are available in Bangladesh. To make sure you get in the right car safely:

  • wait in a safe location, not out on the street
  • match the car’s registration plate, make and model
  • ask the driver to state your name
  • check the driver’s photo
  • share your journey details and consider enabling GPS tracking on your phone so trusted contacts can see your location

In Bangladesh:

  • driving standards are poor
  • many drivers do not hold the correct licence or road worthiness certificates for their vehicles
  • mandatory vehicle safety checks are often ignored
  • a large number of rickshaws use the roads and ignore traffic laws

Driving at night is especially dangerous as many drivers do not use headlights or use full-beam headlights. There is also a risk of robbery if you travel between towns after dark. Avoid travelling alone at night.


The risks of travelling by bus include:

  • extremely poor maintenance and driving standards
  • frequent traffic collisions, some resulting in deaths
  • rape, sexual assaults and other crimes, sometimes committed by the bus crew

Avoid travelling by bus alone and at night.

Private hire vehicles

Police are often unable to verify private hire drivers’ details, as driving records are often inaccurate.

Air travel

When you’re travelling through an airport, allow enough time to complete check-in and security procedures, as both you and your baggage will need to go through security screening checks, including X-ray checks.

In 2019, an attempted hijacking took place of a Biman Bangladesh Airlines flight from Dhaka to Dubai via Chittagong. The Bangladesh Civil Aviation Ministry has completed its investigation into the incident. Extra security measures are in place.

Rail travel

The rail network is extensive but old and generally considered slow.

Rail travel risks include:

  • frequent fatal accidents
  • flood-damaged bridges and culverts in dangerous condition
  • crime, including theft and sexual assault

On some trains, you may be able to lock first-class compartment doors. Make sure the door is locked if you’re travelling at night.

For information see Bangladesh Railways.

Sea and river travel

River and sea ferry risks include:

  • dangerous overcrowding, particularly during religious holidays and other festivals
  • falsified safety certificates on some vessels
  • missing or inappropriate safety and survival equipment
  • lack of communication equipment
  • criminal gangs targeting vessels

Extreme weather and natural disasters

Monsoon season

The monsoon season runs from June to September and can cause widespread flooding and travel disruption.

If travelling, you should check:

Tropical cyclones

There is a risk of tropical cyclones in Bangladesh. See extreme weather and natural hazards advice that includes what to do if you’re caught in a storm.

Check weather reports from the Bangladesh Meteorological Department and the World Meteorological Organisation.


Bangladesh can be affected by tsunamis and the government of Bangladesh can issue tsunami warnings. Monitor local news and follow any advice given by local authorities.


Around half of Bangladesh, including the cities of Moulvibazar and Sylhet, is in a high-risk earthquake zone. Other areas, including Dhaka, are at moderate risk. Tremors and earthquakes, usually minor ones, happen occasionally.

See earthquake advice from the US Federal Emergency Management Agency.